<<<
Crystal structures (computed, ±5 kJ/mol per atom)

### Cs2MnSO4F3
Space group P2_1/c (No. 14), 44 atoms in the conventional cell
Cell: a = 7.339 Å, b = 11.513 Å, c = 9.135 Å, β = 92.39 °
Cs ×4 at 0.7933 0.1862 0.6730; neighbours 4 F at 2.93–3.20 Å, 6 O at 2.99–3.69 Å
Cs ×4 at 0.2862 0.3121 0.8215; neighbours 5 F at 2.98–3.76 Å, 6 O at 3.01–3.81 Å
Mn ×2 at 0.5000 0.0000 0.0000; neighbours 4 F at 1.82–2.12 Å, 2 O at 1.96 Å
Mn ×2 at 0.0000 0.0000 0.0000; neighbours 4 F at 1.82–1.91 Å, 2 O at 2.14 Å
S ×4 at 0.2518 0.9982 0.7053; neighbours 4 O at 1.45–1.52 Å
O ×4 at 0.8959 0.4502 0.7063; neighbours 1 S at 1.49 Å, 1 Mn at 2.14 Å, 3 Cs at 3.14–3.69 Å
O ×4 at 0.3972 0.0491 0.8090; neighbours 1 S at 1.52 Å, 1 Mn at 1.96 Å, 3 Cs at 3.14–3.81 Å
O ×4 at 0.3305 0.9047 0.6215; neighbours 1 S at 1.45 Å, 3 Cs at 2.99–3.29 Å
O ×4 at 0.1837 0.0937 0.6143; neighbours 1 S at 1.45 Å, 3 Cs at 3.01–3.22 Å
F ×4 at 0.5189 0.3468 0.5475; neighbours 1 Mn at 1.82 Å, 3 Cs at 2.93–3.20 Å
F ×4 at 0.0239 0.1541 0.9616; neighbours 1 Mn at 1.82 Å, 4 Cs at 2.98–3.76 Å
F ×4 at 0.7608 0.0031 0.9094; neighbours 2 Mn at 1.91–2.12 Å, 2 Cs at 3.03–3.06 Å
Volume 192.8 Å³ per formula unit, formation energy -2577 kJ/mol

### CeSe2
Space group R3m (No. 160), 18 atoms in the conventional cell
Cell: a = 4.118 Å, c = 36.512 Å
Ce ×3 at 0.3333 0.6667 0.7502; neighbours 6 Se at 2.89 Å
Ce ×3 at 0.0000 0.0000 0.9164; neighbours 6 Se at 2.83 Å
Se ×3 at 0.3333 0.6667 0.8746; neighbours 3 Ce at 2.83 Å
Se ×3 at 0.6667 0.3333 0.7049; neighbours 3 Ce at 2.90 Å
Se ×3 at 0.6667 0.3333 0.7953; neighbours 3 Ce at 2.89 Å
Se ×3 at 0.6667 0.3333 0.9582; neighbours 3 Ce at 2.83 Å
Volume 89.4 Å³ per formula unit, formation energy -445 kJ/mol

### TiNbW2
Space group Imm2 (No. 44), 8 atoms in the conventional cell
Cell: a = 3.190 Å, b = 4.530 Å, c = 9.077 Å
Ti ×2 at 0.5000 0.0000 0.3793; neighbours 8 W at 2.77–3.18 Å, 4 Nb at 2.86–3.13 Å, 2 Ti at 3.19 Å
Nb ×2 at 0.0000 0.0000 0.1181; neighbours 8 W at 2.76–3.21 Å, 4 Ti at 2.86–3.13 Å, 2 Nb at 3.19 Å
W ×2 at 0.5000 0.5000 0.1333; neighbours 6 W at 2.67–3.30 Å, 4 Nb at 2.77 Å, 4 Ti at 2.80–3.18 Å
W ×2 at 0.0000 0.5000 0.3694; neighbours 6 W at 2.67–3.30 Å, 4 Nb at 2.76–3.21 Å, 4 Ti at 2.77 Å
Volume 65.6 Å³ per formula unit, formation energy 5 kJ/mol

### CdH18N4Se4O14
Space group P-1 (No. 2), 41 atoms in the conventional cell
Cell: a = 5.720 Å, b = 7.276 Å, c = 10.667 Å, α = 90.88 °, β = 105.12 °, γ = 110.90 °
Cd ×1 at 0.0000 0.0000 0.0000; neighbours 6 O at 2.24–2.32 Å
H ×2 at 0.8758 0.4367 0.1847; neighbours 1 N at 1.03 Å
H ×2 at 0.7715 0.3930 0.0203; neighbours 1 N at 1.03 Å
H ×2 at 0.5633 0.3919 0.1054; neighbours 1 N at 1.03 Å
H ×2 at 0.7932 0.6068 0.0995; neighbours 1 N at 1.02 Å
H ×2 at 0.1488 0.8809 0.4150; neighbours 1 N at 1.02 Å
H ×2 at 0.1292 0.6429 0.4066; neighbours 1 N at 1.03 Å
H ×2 at 0.0443 0.7309 0.5256; neighbours 1 N at 1.03 Å
H ×2 at 0.3566 0.8124 0.5259; neighbours 1 N at 1.03 Å
H ×2 at 0.4078 0.2674 0.6707; neighbours 1 O at 1.00 Å
Se ×2 at 0.4418 0.0453 0.8206; neighbours 3 O at 1.67–1.74 Å
Se ×2 at 0.3081 0.3327 0.2976; neighbours 4 O at 1.63–1.66 Å
N ×2 at 0.7527 0.4582 0.1014; neighbours 4 H at 1.02 Å
N ×2 at 0.1668 0.7673 0.4671; neighbours 4 H at 1.02 Å
O ×2 at 0.3188 0.1329 0.3607; neighbours 1 Se at 1.63 Å
O ×2 at 0.5931 0.5127 0.3503; neighbours 1 Se at 1.63 Å
O ×2 at 0.0764 0.3915 0.3299; neighbours 1 Se at 1.64 Å
O ×2 at 0.2393 0.2938 0.1364; neighbours 1 Se at 1.66 Å, 1 Cd at 2.31 Å
>>>

Which lines above have "Cell" in them? List them unchanged.

Cell: a = 7.339 Å, b = 11.513 Å, c = 9.135 Å, β = 92.39 °
Cell: a = 4.118 Å, c = 36.512 Å
Cell: a = 3.190 Å, b = 4.530 Å, c = 9.077 Å
Cell: a = 5.720 Å, b = 7.276 Å, c = 10.667 Å, α = 90.88 °, β = 105.12 °, γ = 110.90 °